In 1948, on the heels of world-wide conflict with and defeat of totalitarianism in Europe and Asia, the world community met and passed the United Nations Declaration on Human Rights. Many praised the Declaration as of enormous significance; through it the world seemed united against any infringement of the rights of human beings, even when such infringement is created by evil laws such as were passed in Nazi Germany and elsewhere. Thus, in its preamble the Declaration declares “recognition of the inherent dignity and of the equal and inalienable rights of all members of the human family is the foundation of freedom, justice and peace in the world.”
Against totalitarian oppression and in the name of us all, the very first article of the Declaration trumpets: “All human beings are born free and equal in dignity and rights,” and straight away we know the march of human rights will not be forward toward the horizon but circle until dizzy and collapse like a righteous army led by the Three Stooges. The problem is the connection of human rights to birth, and while it's arguable that the phrasing of the statement permits thinking that human beings prior to birth possess equal dignity and rights, unfortunately the UN consistently fails to read the statement this way.
On its face, and in conjunction with earlier documents, the statement ought to protect all human beings from conception; in other words, all human beings. The preambular ninth and 10th paragraphs of the 1989 UN “Convention on the Rights of the Child” make this plain by referring to the 1924 Geneva “Declaration of the Rights of the Child.” The Geneva Declaration stated (as quoted by the 1989 UN Convention): “'the child, by reason of his physical and mental immaturity, needs special safeguards and care, including appropriate legal protection, before as well as after birth.'” In other words, the documents recognize the “child” exists prior to birth, and additionally, even declare a preferential bias in favor of children because of their “physical and mental immaturity.”
A robust rights regime seems ready then to protect the child beyond even its capacity to protect adults. And yet, as anyone who has observed the UN knows, the UN has been remarkably unable to protect and even uninterested in protecting the rights of unborn children. Indeed, the UN has followed the course of American civil law on abortion; in particular, its policies have mirrored the abortion rights regime in the US that successfully pitted the right to privacy against the right to (nascent) life. Thus it comes as no surprise to see the United Nations Population Fund (UNFPA) understand “making motherhood safer” to mean ensuring the access of increasing numbers of women to the “family planning” means necessary to reduce “unwanted pregnancies.” Document after document emphasize, in rhetoric identical to American reproductive rights rhetoric, the obstacle children present to women's empowerment, gender equality, and economic development.
It escapes me how the UN squares the commitment to the fundamental equal rights of us all, declared in its 1948 document, with its drive to eliminate poverty and gender inequality through a policy of pitting mother against child. I am much rather tempted to see the threat to children by appeals to rights as evidence of the severe limitation of rights to protect certain classes of people. Rights are claims by people for particular kinds of treatment, and obviously embryos, fetuses, and infants do not make such claims. Bluntly, they're out of luck. To bad for them, to be sure; but too bad for us as well. Not only does this reveal the obvious point that the rights revolution of the twentieth century is not as meaningful as we hoped, in the revelation of this severe limitation on rights, we are on notice that we've got our rights only as long as we can claim them.
Joseph Capizzi is Fellow in Religion for the Culture of Life Foundation and Associate Professor of Religion at Catholic University of America.

== Exercise ==
Write out the material below again, unchanged.

== Given ==
# Geometry and vibrations (computed, isolated molecules, Å, at the energy minimum)

## N[C@@](O)(CO)C[N+](=O)[O-], C3H8N2O4

Frequencies (harmonic, cm-1): 32, 101, 142, 191, 245, 326, 352, 362, 392, 450, 496, 520, 553, 575, 608, 757, 835, 891, 930, 945, 978, 1039, 1103, 1137, 1186, 1202, 1279, 1328, 1331, 1368, 1412, 1433, 1460, 1471, 1520, 1609, 1680, 3023, 3104, 3121, 3190, 3501, 3581, 3779, 3781
Zero-point energy: 354.8 kJ/mol
Entropy at 298.15 K (vibrations below 60 cm^-1 counted as 60): 392.6 J/(mol K)
Rotational constants (GHz): 2.725, 1.152, 0.979

17
N[C@@](O)(CO)C[N+](=O)[O-]
H -0.148 1.869 1.016
C -0.089 0.391 -1.067
C 1.482 -0.793 0.422
H -1.721 -0.175 0.935
O 1.270 -2.021 -0.230
H -0.156 -0.513 -1.661
O -1.752 1.867 -0.347
H 2.304 -0.288 -0.081
H 0.427 -2.356 0.095
O -1.998 0.920 -2.279
H 0.667 1.057 -1.476
N -0.842 -0.676 0.984
N -1.388 1.109 -1.246
H 1.756 -0.925 1.473
O 0.590 1.255 1.101
C 0.235 0.088 0.392
H -0.638 -0.809 1.968

## O=C(c1cc(Cl)nnn1)c1ccc(F)cc1/C=N/O, C11H6ClFN4O2

Frequencies (harmonic, cm-1): 23, 37, 60, 83, 95, 123, 136, 167, 171, 199, 216, 292, 314, 343, 358, 378, 389, 400, 420, 438, 465, 483, 529, 565, 602, 625, 678, 725, 737, 767, 794, 807, 817, 851, 888, 930, 950, 956, 974, 987, 1008, 1013, 1016, 1105, 1126, 1179, 1185, 1244, 1279, 1285, 1305, 1331, 1333, 1359, 1418, 1477, 1535, 1546, 1595, 1625, 1654, 1680, 1736, 3138, 3203, 3206, 3223, 3234, 3833
Zero-point energy: 422.5 kJ/mol
Entropy at 298.15 K (vibrations below 60 cm^-1 counted as 60): 539.5 J/(mol K)
Rotational constants (GHz): 0.759, 0.184, 0.173

25
O=C(c1cc(Cl)nnn1)c1ccc(F)cc1/C=N/O
H 2.316 0.090 2.669
H 2.633 -2.621 -0.506
C -0.716 2.371 -0.743
F -2.801 1.781 -3.615
H -2.056 3.587 -1.927
N -0.704 -0.839 1.525
C 0.708 0.949 0.644
N 1.312 -1.355 -0.848
H -0.448 3.163 -0.059
O 1.546 1.774 0.937
N -0.120 -2.144 3.335
H -1.647 -0.472 -3.178
C 0.457 -0.182 1.612
C -1.934 1.568 -2.617
C 1.032 -1.490 3.435
N -0.977 -1.799 2.384
C -0.168 1.106 -0.549
O 1.748 -2.677 -0.875
C -0.483 0.069 -1.441
H -0.333 -2.105 -1.829
C 1.391 -0.460 2.589
Cl 2.083 -1.992 4.694
C -1.610 2.616 -1.777
C -1.386 0.307 -2.475
C 0.160 -1.244 -1.386

== Solution ==
# Geometry and vibrations (computed, isolated molecules, Å, at the energy minimum)

## N[C@@](O)(CO)C[N+](=O)[O-], C3H8N2O4

Frequencies (harmonic, cm-1): 32, 101, 142, 191, 245, 326, 352, 362, 392, 450, 496, 520, 553, 575, 608, 757, 835, 891, 930, 945, 978, 1039, 1103, 1137, 1186, 1202, 1279, 1328, 1331, 1368, 1412, 1433, 1460, 1471, 1520, 1609, 1680, 3023, 3104, 3121, 3190, 3501, 3581, 3779, 3781
Zero-point energy: 354.8 kJ/mol
Entropy at 298.15 K (vibrations below 60 cm^-1 counted as 60): 392.6 J/(mol K)
Rotational constants (GHz): 2.725, 1.152, 0.979

17
N[C@@](O)(CO)C[N+](=O)[O-]
H -0.148 1.869 1.016
C -0.089 0.391 -1.067
C 1.482 -0.793 0.422
H -1.721 -0.175 0.935
O 1.270 -2.021 -0.230
H -0.156 -0.513 -1.661
O -1.752 1.867 -0.347
H 2.304 -0.288 -0.081
H 0.427 -2.356 0.095
O -1.998 0.920 -2.279
H 0.667 1.057 -1.476
N -0.842 -0.676 0.984
N -1.388 1.109 -1.246
H 1.756 -0.925 1.473
O 0.590 1.255 1.101
C 0.235 0.088 0.392
H -0.638 -0.809 1.968

## O=C(c1cc(Cl)nnn1)c1ccc(F)cc1/C=N/O, C11H6ClFN4O2

Frequencies (harmonic, cm-1): 23, 37, 60, 83, 95, 123, 136, 167, 171, 199, 216, 292, 314, 343, 358, 378, 389, 400, 420, 438, 465, 483, 529, 565, 602, 625, 678, 725, 737, 767, 794, 807, 817, 851, 888, 930, 950, 956, 974, 987, 1008, 1013, 1016, 1105, 1126, 1179, 1185, 1244, 1279, 1285, 1305, 1331, 1333, 1359, 1418, 1477, 1535, 1546, 1595, 1625, 1654, 1680, 1736, 3138, 3203, 3206, 3223, 3234, 3833
Zero-point energy: 422.5 kJ/mol
Entropy at 298.15 K (vibrations below 60 cm^-1 counted as 60): 539.5 J/(mol K)
Rotational constants (GHz): 0.759, 0.184, 0.173

25
O=C(c1cc(Cl)nnn1)c1ccc(F)cc1/C=N/O
H 2.316 0.090 2.669
H 2.633 -2.621 -0.506
C -0.716 2.371 -0.743
F -2.801 1.781 -3.615
H -2.056 3.587 -1.927
N -0.704 -0.839 1.525
C 0.708 0.949 0.644
N 1.312 -1.355 -0.848
H -0.448 3.163 -0.059
O 1.546 1.774 0.937
N -0.120 -2.144 3.335
H -1.647 -0.472 -3.178
C 0.457 -0.182 1.612
C -1.934 1.568 -2.617
C 1.032 -1.490 3.435
N -0.977 -1.799 2.384
C -0.168 1.106 -0.549
O 1.748 -2.677 -0.875
C -0.483 0.069 -1.441
H -0.333 -2.105 -1.829
C 1.391 -0.460 2.589
Cl 2.083 -1.992 4.694
C -1.610 2.616 -1.777
C -1.386 0.307 -2.475
C 0.160 -1.244 -1.386